An electrocardiogram revealed borderline left ventricular hypertrophy and nonspecific T-wave changes

In this case series, we present 2 cases of MC in male adolescents following recreational vaporized cannabis use.Patient A00 is a 15-year-old boy with a past psychiatric history significant for nonsuicidal self-injurious behavior via cutting, history of childhood trauma, no prior suicide attempts or inpatient hospitalizations, and no known past medical history. He presented to the emergency department  with 5 days of aggressive behavior, paranoia, auditory hallucinations, and hyperreligiosity. He endorsed a history of vaping “TKO” marijuana most days of the week for approximately 1 year before presentation and no other substance use. In our ED, his vital signs were notable for tachycardia to 114 beats per minute, temperature of 37.6 Celsius, and hypertension to 171/111 mmHg. Workup in the ED revealed a leukocytosis to 11.2 K/UL, hemoglobin of 15.0 G/DL, hematocrit of 45%, and serum creatine kinase of 408 U/L. Urine drug screen was positive only for cannabis.He experienced episodes of emesis in the ED. Physical examination was notable for mydriasis, psychomotor retardation, and hyperreflexia. His mental status examination was significant for poor eye contact, monotone speech, flat affect, and disorganized thought process. After 2 doses of lorazepam 2mg by mouth and hydralazine 10mg PO, his blood pressure improved to 142/97 mmHg. He was admitted to the general pediatrics service for further workup and management of persistent hypertension and tachycardia. On arrival to the floor, he had a heart rate of 124 beats per minute and a blood pressure of 136/84 mmHg. Urine metanephrines, plasma renin and aldosterone, magnetic resonance image brain without contrast,hydroponic grow tent cerebrospinal fluid studies were all within normal limits. Continuous electroencephalography revealed diffuse low-voltage fast activity but no epileptiform discharges or generalized slowing. Due to ongoing autonomic instability, on hospital day 1, treatment with lorazepam 2mg three times daily as needed for hypertension was started, and he received 4 mg total over 24 hours. On hospital day 2, he reported feeling stiff in his arms and legs and “feeling stuck in his body” and was noted to appear withdrawn with minimal speech output.

The pediatric consultation-liaison psychiatry service was consulted for concern of altered mental status and recent bizarre behavior. On the initial examination by the pediatric consultation-liaison psychiatry service, he was noted to be paranoid with a tangential thought process and significant psychomotor retardation. The initial Bush-Francis Catatonia Rating Scale was 7. He had received lorazepam 2 mg PO x2 the day prior. On serial examinations, he had catalepsy, waxy flexibility, and defificits with attention and calculation. Lorazepam was scheduled 2 mg PO t.i.d. Over the 18-day admission, lorazepam was titrated to 12 mg daily. Psychotic symptoms resolved, though attention deficits persisted. He was discharged to an inpatient psychiatric unit with treatment with lorazepam 11mg per day. He was hospitalized there for 5 days and then discharged on 9 mg daily with instructions to taper over the next 18 days. He re-presented to the ED with catatonia and suicidality 3 weeks later in the context of repeat vaporized cannabis use. He presented with depressed affect but no psychosis.He was transferred to an inpatient psychiatric facility. After discharge, he tapered off of benzodiazepines over 3 months and has remained without symptoms.“Patient B” is a 16-year-old boy with a past psychiatric history significant for attention-deficit/hyperactivity disorder, who was brought to the ED for altered mental status after vaping cannabis. He noted a history of smoking cannabis but reported vaping cannabis the day before ED presentation. Of note, he had been admitted to an outside hospital several months prior for a similar episode of catatonia after reported cannabis use. As per documentation from that hospitalization, catatonic symptoms resolved with lorazepam treatment. On arrival to our ED, he was afebrile but hypertensive to 138/70 mmHg and tachycardiac to 100 beats per minute. Blood work was significant for hemoglobin of 14.8 g/dl , hematocrit of 46.1% , thrombocytosis to 407 K/UL, creatine kinase of 759 U/L, and urine drug screen was positive only for cannabinoids.On physical examination, he was slow to respond to questions and had difficulty following simple commands. He was described as “dazed” and appeared to be responding to internal stimuli; he was too behaviorally dys regulated to meaningfully participate in medical workup or safety assessment, so he was given haloperidol 5 mg IM and lorazepam 2 mg IV, before psychiatric consultation. Four hours after the administration of these medications, he developed writhing motions of his head and neck, thought to be an adverse reaction to haloperidol, which resolved with the administration of diphenhydramine 50 mg PO. Several hours later, he developed rigidity and psychiatry was consulted owing to concern for catatonia. On initial psychiatric evaluation , he scored 8 on the initial Bush-Francis Catatonia Rating Scale .

In light of these findings, a diagnosis of MC was made and treatment with lorazepam 2 mg PO/IV every 6 hours was recommended. He received a total of 6 mg of lorazepam IV in the ED with resolution of his rigidity. Owing to worsening hypertension to 158/68 mmHg, dysregulated behavior, and development of a 2-liter oxygen requirement after lorazepam administration, he was admitted to a medical intensive care unit for continued monitoring and treatment of MC. In the medical intensive care unit, further workup revealed new hyperkalemia to .5.8 mmol/L and uptrending creatine kinase level to 1800 U/L, which were treated with intravenous fluids. Computed tomography of his head without contrast was negative for acute abnormalities. He received 1 additional dose of lorazepam 2 mg IV in the medical intensive care unit , and his rigidity, mutism, staring, hallucinations, and oxygen requirement subsequently resolved. He was transferred to the general pediatrics floor where he was noted to have perseverative speech, intermittent aggression toward staff, and deficits on bedside cognitive testing including poor short-term recall and poor attention. Cardiology was asked to see him to comment on his intermittent hypertension and electrocardiogram changes; a repeat electrocardiogram did not show left ventricular hypertrophy, and an echocardiogram was unremarkable. On hospital day 2, his initial Bush Francis Catatonia Rating Scale was 0 on evaluation by the pediatric consultation-liaison psychiatry service, and scheduled lorazepam was decreased to 2 mg PO t.i.d. On this dose of lorazepam, he remained normotensive and without cognitive deficits or signs of catatonia or psychosis on exam. He was ultimately discharged on hospital day 5 to outpatient psychiatric care.Case reports of substance-induced catatonia in this age group have included catatonia secondary to ecstasy and synthetic cannabis.To the best of our knowledge, the two cases described here represent novel reports of presentations of pediatric MC in the setting of vaporized cannabis use. These cases raise the question if vaporized cannabis use has the potential to be a causative factor in the development of catatonia. Vaping devices facilitate the use of cannabis concentrates, which have been found to have approximately triple the delta-9- tetrahydrocannabinol strength of flower-derived strains.Vaporized cannabis use has been associated with both increased plasma levels of delta-9- tetrahydrocannabinol and subjective drug effects compared with cannabis use via smoking.Highpotency delta-9-tetrahydrocannabinol has been associated with increased negative psychiatric effects such as low mood and anxiety,suggesting the potential for other neuropsychiatric sequelae as well. In these 2 cases, while the completed workup was unrevealing for acute neurologic, infectious, or metabolic precipitants to catatonia, we were limited in our ability to test for all drugs of abuse.

(calculated results from elsewhere)
____________
Calculated forces (±0.009 eV/Å), one bond to hydrogen stretched or pressed. Atoms in the order of the SMILES, hydrogens last

molecule                bond    relaxed length (Å)  length (Å)  force on H, away from its neighbour (eV/Å)  energy above the relaxed shape (eV)
CC(C)C[C@@](N)(O)C1CC1  C9–H25  1.08                1.40        -4.83                                       1.05
C=CCCC(=N)C(C)(C)C      C4–H17  1.09                1.42        -4.36                                       0.97
O=C(O)/C=C\OCCO         C4–H11  1.08                1.40        -4.91                                       1.07

* * *

Geometry of C[C@H](C#C[C@H]1CNCS1)O[C@H]1C[C@]1(/C=N\O)Sc1ccccc1, C17H20N2O2S2 (calculated, isolated molecules, Å, at the energy minimum)

43
C[C@H](C#C[C@H]1CNCS1)O[C@H]1C[C@]1(/C=N\O)Sc1ccccc1 C17H20N2O2S2
C 2.0815 3.1175 -1.5260
C 0.8541 2.5671 -0.8259
C 1.1712 1.3363 -0.0887
C 1.5078 0.3520 0.5261
C 1.9001 -0.8596 1.2361
C 1.5299 -2.1374 0.4467
N 2.5625 -2.3843 -0.5417
C 3.8236 -2.3153 0.1456
S 3.7155 -0.9679 1.4275
O -0.1317 2.3648 -1.8351
C -1.4137 2.1550 -1.3385
C -2.4411 1.8139 -2.3559
C -2.0033 0.7590 -1.3594
C -1.1562 -0.3536 -1.8518
N -1.5254 -1.3096 -2.6154
O -2.8661 -1.1813 -2.9877
S -3.2578 0.3531 -0.1517
C -2.2846 -0.1891 1.2292
C -2.0915 -1.5553 1.4357
C -1.4031 -2.0006 2.5601
C -0.9023 -1.0840 3.4785
C -1.0835 0.2803 3.2691
C -1.7774 0.7274 2.1508
H 1.8284 4.0449 -2.0344
H 2.8725 3.3019 -0.8025
H 2.4376 2.3955 -2.2577
H 0.4716 3.3063 -0.1131
H 1.4445 -0.8743 2.2240
H 0.5540 -2.0458 -0.0250
H 1.5076 -2.9764 1.1435
H 2.5218 -1.6583 -1.2482
H 4.6394 -2.0991 -0.5370
H 4.0147 -3.2495 0.6678
H -1.6950 2.7925 -0.5069
H -3.4344 2.2231 -2.2513
H -2.0879 1.6738 -3.3666
H -0.1190 -0.3976 -1.5487
H -2.9961 -1.9544 -3.5419
H -2.4923 -2.2583 0.7182
H -1.2651 -3.0610 2.7206
H -0.3745 -1.4306 4.3565
H -0.6948 0.9946 3.9812
H -1.9415 1.7845 1.9938

Rotational constants (GHz): 0.276, 0.186, 0.157
____________

Synthetic cannabinoid and cathinone testing were sent out tests at our institution, and these tests were deferred owing to cost and low likelihood to change management. We considered psychiatric decompensation as the acute precipitants to catatonia in both of these patients. Neither patients endorsed acute emotional distress before presentation, but patient A reported feeling depressed in the setting of ongoing psychosocial stress suggesting the possibility of an affective component as well in this case. It is also unclear from documented history if either patient had a loss of functioning consistent with a prodrome of a primary psychotic disorder before presentation. The acute onset of psychotic symptoms and timeline in relation to cannabis use more strongly suggests psychotic symptoms in both cases were substance-induced, but we cannot exclude the possibility of an underlying vulnerability to a primary psychotic disorder in either patient. In either patient, vaporized cannabis may have lowered the threshold to the development of catatonia given its effects on the gammaaminobutyric acid  system. The autonomic instability in the context of catatonic symptoms led us to define these 2 presentations as malignant catatonia. Although the neurobiological underpinnings of catatonia are not well understood,there is evidence supporting alterations in GABA, dopamine, and glutamate in the pathogenesis of this disorder.Clinically, involvement of the GABAergic system in catatonia is suggested by the rapid and often dramatic efficacy of GABA agonists, such benzodiazepines, for the treatment of the syndrome.Exposure to cannabinoid receptor 1 agonists,cheap grow tents such as delta-9-tetrahydrocannabinol, has been associated with disruption of GABAergic-mediated cortical inhibition.Given the importance of cortical GABAergic modulation of feedback loops within mesostriatal and mesocorticolimbic systems,further research is needed to investigate if disturbance in GABA by delta-9-tetrahydrocannabinol may directly precipitate many of the psychomotor symptoms seen in catatonia.Amid the pandemic caused by the novel coronavirus disease , public health measures were enacted in countries around the world to curb the spread of COVID-19. In Canada, wide-scale emergency measures were put in place in March 2020 that severely impacted Canadians’ ability to engage in work, educational, recreational, and social activities. During times of high stress and anxiety, social isolation, and limited out-of-home recreational activities such as those seen during the COVID-19 pandemic, people may increase their use of substances like cannabis . Cannabis is the most widely used psychoactive substance besides alcohol in Canada, and its use can be accompanied by the risk of developing a cannabis use disorder along with numerous short-term and long-term adverse health consequences . Alongside the implementation of COVID-19-related emergency measures, a Statistics Canada survey reported a sharp increase in cannabis sales in March and April 2020 compared with previous months .

Further, a survey of Canadian adults found that among cannabis users, approximately half increased their use of cannabis relative to their pre-pandemic consumption patterns . The widespread use of cannabis and an increase in use during the current COVID-19 pandemic underscores the necessity of understanding the etiology of elevated levels of cannabis use. A key determinant of a substance’s use and misuse is its reinforcing value, which refers to its behavior-strengthening and behaviormaintaining properties . The reinforcing value of a substance has been operationalized as behavioral economic demand, or the relationship between the price of a substance and its consumption. Substance-related demand has been measured in the lab through the use of hypothetical purchase tasks . Purchase tasks have been employed across a number of substances including alcohol, tobacco, and cocaine , and more recently for cannabis . These tasks ask the participant to estimate their consumption of a substance at varying price points . Purchase tasks allow for the characterization of an individual’s pattern of demand via the calculation of several demand indices: four observed indices  and one derived index . Intensity refers to unconstrained consumption at zero cost. Omax refers to the peak expenditure, or the maximum total amount of money spent on the substance across price points. Pmax is the price at which this peak expenditure occurs. Breakpoint refers to the cost at which consumption is suppressed to zero. Higher values on each of these indices reflect higher demand for the substance. The derived index, elasticity, refers to the rate at which consumption decreases relative to increases in cost. Latent factor analysis of the Marijuana Purchase Task has revealed that these five indices map onto two underlying dimensions of demand. The first factor is “Amplitude,” which refers to consumption at unrestricted cost and is comprised of one index, intensity. Higher consumption at zero cost reflects higher demand. The second factor, “Persistence,” is comprised of Omax, Pmax, breakpoint, and elasticity, and reflects the individual’s sensitivity to increasing cost . A low sensitivity to increasing cost indicates higher demand. This factor structure aligns with research demonstrating a similar structure for alcohol and tobacco purchase tasks .